Pima County’s ‘Living River Project’ Heralds Robust Improvement in Wetland Health

Through the Living River Project, NACWA Member Agency the Pima County Regional Wastewater Reclamation Department (RWRD) raises the public’s awareness about improvement in the riparian ecosystem health of the Santa Cruz River in Pima County, AZ. The project is built around an annual report series entitled, A Living River, which documents dramatic change in wetland health following upgrades of two Wastewater Reclamation Facilities (WRFs).
The Living River Project—through written annual reports, e-media, public outreach activities, and “Living River of Words” (LROW) school outings—has become an inventive tool for educating people about the effects of wastewater treatment on local wetlands. It uses an innovative approach to convey a sense of the values of new wastewater technology for an extensive riparian ecosystem that depends on that water resource.
Southwest rivers offer rare, vital oases for wildlife and people in an unforgiving desert. The Santa Cruz River near Tucson is an example, drawing people to life-giving waters for more than 12,000 years. Though the river has changed dramatically since its waters provided a cool, shady retreat to early inhabitants, the river endures with continued benefit to wildlife and communities of southern Arizona. The Santa Cruz near Tucson continues to flow year-round thanks to the release of effluent – highly treated wastewater. This effluent use re-creates the community’s flowing-river heritage, recharging its aquifer naturally, supporting rare wildlife habitat, and building a valued community amenity.
Along the Santa Cruz River, as effluent created a thriving river ecosystem, the community responded by building river parks and “The Loop” recreational trail along its banks to provide easier access to this river bounty. Effluent in the Lower Santa Cruz River is not new: two large regional WRFs have been operated here by RWRD since the 1970s. What has changed is the quality of effluent being released. In its largest public works project ever, Pima County invested more than $600 million to upgrade the facilities, which came online in 2013.
To gauge conditions of this valuable ecosystem and track the impact of a community investment to improve water quality, Pima County and the Sonoran Institute—with funding assistance from EPA—developed the report series, A Living River, for the Lower Santa Cruz River.
These reports document annual changes, in order to gain insight into the river’s wetland health. Beginning with baseline monitoring in 2013 (prior to reclamation facility upgrades), the River series is a thorough assessment of the wetland conditions created and affected by the effluent, and is intended for a diverse and non-technical audience. Since the baseline report, the Living River Project has produced three more annual reports documenting improved wetland health by examining environmental indicators in a 23-mile stretch of the river each water year.
(simulation data from elsewhere)
____________
## Relaxed crystal structure (calculated, ±3 kJ/mol per atom)

La3BCCl3
Space group P-1 (No. 2), 16 atoms in the conventional cell
Cell: a = 3.829 Å, b = 8.176 Å, c = 11.221 Å, α = 100.99 °, β = 91.39 °, γ = 90.59 °
La ×2 at 0.7165 0.7998 0.1146
La ×2 at 0.7230 0.3968 0.1876
La ×2 at 0.7548 0.2804 0.5965
B ×2 at 0.8312 0.4539 0.9541
C ×2 at 0.2189 0.6127 0.1843
Cl ×2 at 0.7599 0.6431 0.5982
Cl ×2 at 0.7687 0.9039 0.8744
Cl ×2 at 0.7444 0.9788 0.3671
Volume 172.3 Å³ per formula unit, formation energy −1300 kJ/mol

* * *

Crystal structures of MgCr2Fe2O6 (computed, from a machine-learned potential, ±7 kJ/mol)

A) P-1, 110.0 Å³ per formula unit, relative energy 11.0 kJ/mol
   Mg: 6 O at 2.02 Å
   Cr: 6 O at 1.97–2.06 Å, 1 Fe at 2.64 Å
   Fe: 6 O at 2.02–2.34 Å, 1 Cr at 2.64 Å
   O: 2 Cr at 1.97–2.02 Å, 1 Mg at 2.02 Å, 2 Fe at 2.12–2.24 Å
   O: 2 Cr at 1.99–2.05 Å, 1 Mg at 2.03 Å, 2 Fe at 2.09–2.17 Å
   O: 2 Cr at 1.98–2.06 Å, 2 Fe at 2.02–2.34 Å, 1 Mg at 2.03 Å
B) R3, 109.3 Å³ per formula unit, relative energy 15.2 kJ/mol
   Mg: 6 O at 1.99–2.30 Å
   Cr: 6 O at 2.00–2.05 Å
   Cr: 6 O at 1.98–2.07 Å, 1 Fe at 2.49 Å
   Fe: 6 O at 2.05–2.24 Å, 1 Fe at 2.43 Å
   Fe: 6 O at 2.07 Å, 1 Fe at 2.43 Å, 1 Cr at 2.49 Å
   O: 2 Cr at 1.98–2.05 Å, 1 Mg at 1.99 Å, 2 Fe at 2.07–2.24 Å
   O: 2 Cr at 2.00–2.07 Å, 2 Fe at 2.05–2.07 Å, 1 Mg at 2.30 Å
C) P-1, 109.1 Å³ per formula unit, relative energy 0.0 kJ/mol
   Mg: 6 O at 2.02 Å
   Cr: 6 O at 1.96–2.06 Å
   Fe: 6 O at 2.02–2.38 Å
   O: 2 Cr at 1.97–2.05 Å, 1 Mg at 2.03 Å, 2 Fe at 2.04–2.33 Å
   O: 2 Cr at 1.96–2.05 Å, 1 Mg at 2.02 Å, 2 Fe at 2.02–2.38 Å
   O: 2 Cr at 1.97–2.06 Å, 2 Fe at 2.02–2.34 Å, 1 Mg at 2.04 Å


Crystal structures of Li4Cr3FeO8 (±10 kJ/mol)

A) P2/m, 139.3 Å³ per formula unit, relative energy 0.6 kJ/mol; a = 5.027 Å, b = 5.804 Å, c = 5.060 Å, β = 109.3 °
   Li: 6 O at 2.10–2.13 Å
   Cr: 6 O at 1.99 Å
   Fe: 6 O at 2.01 Å
   O: 2 to 3 Cr at 1.99 Å, 0 to 1 Fe at 2.01 Å, 3 Li at 2.10–2.13 Å

B) C2/m, 139.3 Å³ per formula unit, relative energy 0.7 kJ/mol; a = 10.123 Å, b = 5.804 Å, c = 5.026 Å, β = 109.3 °
   Li: 6 O at 2.10–2.14 Å
   Cr: 6 O at 1.99 Å
   Fe: 6 O at 2.01 Å
   O: 2 to 3 Cr at 1.99 Å, 0 to 1 Fe at 2.01 Å, 3 Li at 2.10–2.14 Å

C) R-3m, 139.3 Å³ per formula unit, relative energy 1.3 kJ/mol; a = 5.805 Å, c = 14.325 Å
   Li: 6 O at 2.11–2.13 Å
   Cr: 6 O at 1.99 Å
   Fe: 6 O at 2.01 Å
   O: 2 to 3 Cr at 1.99 Å, 3 Li at 2.11–2.13 Å, 0 to 1 Fe at 2.01 Å

D) P-1, 139.3 Å³ per formula unit, relative energy 0.0 kJ/mol; a = 5.060 Å, b = 7.678 Å, c = 7.678 Å, α = 81.8 °, β = 83.8 °, γ = 71.0 °
   Li: 6 O at 2.09–2.14 Å
   Cr: 6 O at 1.99 Å
   Fe: 6 O at 2.01 Å
   O: 1 to 3 Cr at 1.99 Å, 0 to 2 Fe at 2.01 Å, 3 Li at 2.09–2.14 Å


Relaxed crystal structures (±0.03 eV/atom)

### Li2Cr3FeO8
Space group P-1 (No. 2), 28 atoms in the conventional cell
Cell: a = 5.108 Å, b = 7.532 Å, c = 7.690 Å, α = 96.08 °, β = 93.49 °, γ = 108.66 °
Li ×2 at 0.6214 0.6259 0.8706; neighbours 6 O at 1.98–2.24 Å
Li ×2 at 0.1400 0.1305 0.3850; neighbours 6 O at 2.05–2.23 Å
Cr ×2 at 0.1592 0.6947 0.0688; neighbours 6 O at 1.81–2.01 Å
Cr ×2 at 0.3233 0.8067 0.4358; neighbours 6 O at 1.95–1.98 Å
Cr ×2 at 0.0816 0.5585 0.6844; neighbours 6 O at 1.84–1.98 Å
Fe ×2 at 0.3928 0.9529 0.8172; neighbours 6 O at 1.92–2.13 Å
O ×2 at 0.0293 0.7639 0.8415; neighbours 2 Cr at 1.96–2.01 Å, 1 Fe at 1.98 Å, 2 Li at 2.05–2.23 Å
O ×2 at 0.9489 0.6503 0.4797; neighbours 3 Cr at 1.87–1.97 Å, 1 Li at 2.05 Å
____________
(end of the data)
Over the three years since the upgrades, annual Living River reports have documented profound improvements in the wetland health along the effluent-dependent Santa Cruz including:
- Improved river water quality, including lower ammonia and biochemical oxygen demand with higher dissolved oxygen, improving conditions for aquatic life.
- Improved water clarity.
- Broadened diversity of macroinvertebrates, including increased presence of species sensitive to water pollution.
- Five fish species now thrive, whereas none lived in most river reaches before.
- Citizens observed more than 221 bird species; Sandhill Cranes sighted recently.
- Sustained recharge has risen to about 36,600 acre-feet per year, nearly double the pre-upgrade rate, despite an 8% reduction in volume of water released to the river.
- RWRD’s odor measuring technology shows little to no odors leaving the wastewater facilities’ property under normal operating conditions after WRF upgrades; prior to upgrades, odors were an ongoing complaint of nearby residents and river visitors.
- Increased linear park public use, mainly by pedestrians and bicyclists.
- More than four thousand people have attended public education and outreach activities featuring the Living River.
The Sonoran Institute conveys Living River Project information via e-media through their website by posting annual reports and by making the raw report data available for download. When the annual report is used in a classroom setting, students can access the data, and produce graphs which compare the data to water quality field measurements that their class has conducted. Also available online are two videos produced by the county: Living River, which covers the Project generally, and Living River of Words, which highlights the interactive student experience.
The Living River annual report series captures Pima County and Sonoran Institute’s collaborative efforts to describe the benefits of improved water quality to the community. It has influenced public consciousness about the Santa Cruz River’s transition from an environmental liability to a community amenity.